Incarceration is one of the best predictors of divorce. Elsy, Leyda, and their husbands were determined to beat the odds.
Incarceration is one of the best predictors of divorce. Elsy, Leyda, and their husbands were determined to beat the odds.
When Raúl stopped hiding in Costa Rica and returned to the United States, he knew prison awaited him. He anticipated the trial, the sentencing, and the loneliness. But God had more in store.
Raúl fled Communism, and then arrest. To build a new life, he would have to face his consequences.
A state attorney said Robert would never change. But Robert’s story didn’t end in prison, and that surprised everyone—including him.
She witnessed her family and others being torn apart by incarceration. Now Erica is using her voice as a Justice Ambassador to help restore similar lives.
Left in her grandmother's care, Tatianna would pray at Christmas and New Year's, 'I just want my mama here.'
In a historic vote, Florida passes Amendment 4 and restores voting rights to the 1.5 million Floridians with a felony record.
Lázaro hoped to get rich quick, but the love of money is the root of all kinds of evil.
“Justice that restores. What does that mean? Who are we restoring? Where are we restoring them to?”
Prison Fellowship President and CEO James Ackerman asks these questions to a recent gathering of volunteers in Tampa, Florida. The answer, he suggests, can be found in the words of the prophet Isaiah: “Learn to do right.
The written word. It has the muscle to enlarge minds.
[a data listing, not part of this piece]
=====
# Crystal structures (calculated, machine-learned potential, ±1.2 kcal/mol per atom)

### Li8La4TiNb7O28
Space group Cm (No. 8), 96 atoms in the conventional cell
Cell: a = 7.869 Å, b = 7.880 Å, c = 18.055 Å, β = 90.00 °
Li ×2 at 0.0042 0.0000 0.7603
Li ×4 at 0.2489 0.7550 0.7424
Li ×2 at 0.0009 0.0000 0.2370
Li ×4 at 0.2501 0.7506 0.2529
Li ×2 at 0.4893 0.0000 0.7325
Li ×2 at 0.4985 0.0000 0.2657
La ×2 at 0.2430 0.0000 0.9991
La ×4 at 0.4994 0.7572 0.5049
La ×2 at 0.7574 0.0000 0.9991
Ti ×2 at 0.2479 0.0000 0.6160
Nb ×2 at 0.2480 0.0000 0.3868
Nb ×4 at 0.5003 0.7518 0.8821
Nb ×4 at 0.5003 0.7518 0.1161
Nb ×2 at 0.7515 0.0000 0.6174
Nb ×2 at 0.7522 0.0000 0.3854
O ×2 at 0.0013 0.0000 0.8796
O ×4 at 0.7503 0.2496 0.9028
O ×2 at 0.9996 0.0000 0.5863
O ×4 at 0.2503 0.7500 0.5994
O ×2 at 0.9997 0.0000 0.4177
O ×4 at 0.7501 0.2495 0.4029
O ×2 at 0.0004 0.0000 0.1203
O ×4 at 0.2503 0.7500 0.0968
O ×4 at 0.5003 0.7026 0.9998
O ×2 at 0.2296 0.0000 0.7152
O ×2 at 0.2260 0.0000 0.2839
O ×4 at 0.5000 0.7732 0.7807
O ×4 at 0.5002 0.7744 0.2181
O ×2 at 0.2955 0.0000 0.5005
O ×2 at 0.4999 0.0000 0.9153
O ×2 at 0.5003 0.0000 0.6179
O ×2 at 0.5003 0.0000 0.0833
O ×2 at 0.5005 0.0000 0.3804
O ×2 at 0.7052 0.0000 0.5004
O ×2 at 0.7732 0.0000 0.7189
O ×2 at 0.7751 0.0000 0.2830
Volume 559.8 Å³ per formula unit, formation energy -3345 kcal/mol

### Li5La4TiNb7O28
Space group P1 (No. 1), 45 atoms in the conventional cell
Cell: a = 5.495 Å, b = 5.501 Å, c = 18.881 Å, α = 89.74 °, β = 89.84 °, γ = 90.00 °
Li ×1 at 0.0377 0.0145 0.7529
Li ×1 at 0.9735 0.9657 0.2453
Li ×1 at 0.9958 0.5059 0.7401
Li ×1 at 0.4819 0.5304 0.7292
Li ×1 at 0.4842 0.5193 0.2685
La ×1 at 0.2431 0.7605 0.9993
La ×1 at 0.7392 0.7395 0.5055
La ×1 at 0.2529 0.2557 0.5056
La ×1 at 0.7598 0.2438 0.9997
Ti ×1 at 0.2390 0.7504 0.6154
Nb ×1 at 0.2443 0.7542 0.3870
Nb ×1 at 0.7524 0.7509 0.8805
Nb ×1 at 0.7465 0.7455 0.1174
Nb ×1 at 0.2569 0.2580 0.8815
Nb ×1 at 0.2546 0.2535 0.1187
Nb ×1 at 0.7440 0.2428 0.6178
Nb ×1 at 0.7516 0.2463 0.3849
O ×1 at 0.0146 0.9927 0.8766
O ×1 at 0.5108 0.0082 0.8997
O ×1 at 0.9978 0.9957 0.5852
O ×1 at 0.4979 0.9932 0.5981
O ×1 at 0.9970 0.9966 0.4208
O ×1 at 0.4971 0.0016 0.4086
O ×1 at 0.0008 0.9993 0.1186
O ×1 at 0.5008 0.9999 0.0933
O ×1 at 0.7991 0.8056 0.9971
O ×1 at 0.2039 0.7596 0.7077
O ×1 at 0.2129 0.7823 0.2935
O ×1 at 0.7327 0.6891 0.7886
O ×1 at 0.7136 0.7096 0.2092
O ×1 at 0.3001 0.6979 0.5019
O ×1 at 0.5002 0.5058 0.9160
O ×1 at 0.9989 0.4970 0.9069
O ×1 at 0.9975 0.4961 0.5951
O ×1 at 0.4968 0.4947 0.6210
O ×1 at 0.0017 0.5002 0.0911
O ×1 at 0.5018 0.5005 0.0807
O ×1 at 0.0018 0.4954 0.4094
O ×1 at 0.5042 0.5033 0.3800
O ×1 at 0.6979 0.2946 0.5028
O ×1 at 0.2639 0.3133 0.7884
O ×1 at 0.2959 0.2993 0.2088
O ×1 at 0.8056 0.2302 0.7120
O ×1 at 0.7913 0.2050 0.2930
O ×1 at 0.2062 0.1966 0.9964
Volume 570.7 Å³ per formula unit, formation energy -3211 kcal/mol

### Li3La5Ti6Nb2O26
Space group P2/c (No. 13), 84 atoms in the conventional cell
Cell: a = 17.546 Å, b = 5.441 Å, c = 10.892 Å, β = 98.67 °
Li ×4 at 1.0000 0.7541 0.0141
Li ×2 at 0.0000 0.2238 0.2500
La ×4 at 0.7270 0.5005 0.0562
La ×4 at 0.2726 1.0000 0.1973
La ×2 at 0.5000 0.9870 0.2500
Ti ×4 at 0.3903 0.4960 0.2248
Ti ×4 at 0.6104 0.9956 0.0273
Ti ×4 at 0.8524 0.0014 0.0844
Nb ×4 at 0.1471 0.4988 0.1646
O ×4 at 0.3821 0.7664 0.1024
O ×4 at 0.1765 0.7471 0.0464
O ×4 at 0.1684 0.7493 0.2947
O ×4 at 0.3845 0.7447 0.3447
O ×4 at 0.2775 0.4919 0.2087
O ×4 at 0.0438 0.4777 0.1233
=====
The piece goes on here.
To touch hearts.
To educate and inspire.
That’s why Mike Oliver collects and organizes books each week that will be sent to Florida prisoners.
But there’s another reason.
Five years ago, Oliver, 72, was incarcerated and knows how good it felt to receive reading material while serving time.
A version of this post appears on the Justice Fellowship website.
In 2015, an estimated 5.8 million Americans are denied their right to vote. Christian leaders who set policy should act to correct this affront on redemption, restoration, and hope in our communities.
Long-time visitors to this blog may remember the story of Davion Only. In 2013, the then-15-year-old Davion stepped in front of a church in Florida and asked if someone would adopt him.
Davion and Connie. (Reprinted with permission of The Tampa Bay Times.
Jesus never told His followers to “keep the faith;” He taught us “go into all the world” and make disciples. When we allow our faith to become insular, we miss out on all the joy of serving others and seeing their lives transformed by God’s grace.
A mom finds out that her son hasn’t been brushing his teeth at camp because he can’t find the toothpaste he packed. The mom runs to the store, buys the toothpaste, and tosses it in the mail. Problem solved. The cost of making sure her son keeps his pearly-whites clean?
Restoration Partners give monthly to bring life-changing prison ministry programs to incarcerated men and women across the country.